If only you could believe them.
QNX has been "opened" twice before. Each time, there was a rug pull, and it went closed again.
Before the first rug pull, open source groups routinely added QNX to their target list. There was a Firefox for QNX. Eclipse had QNX as a target. GCC and most of the Gnu command line tools could be built for QNX. There was a desktop environment, Photon. I used that as a primary desktop for three years when working on a DARPA Grand Challenge vehicle.
All of that went away after the Harman acquisition of QNX in 2004.
Then, in 2007, QNX went open source. You could even look at the microkernel. It wasn't openly licensed, but you could look inside and build it.
In 2010, RIM acquired QNX, and, with no warning, closed the source. All open source development related to QNX ceased, and QNX lost all credibility in the community. So QNX shot itself in the foot. Twice.
Note the contractual terms.[1] "TERMINATION. This Agreement and licenses granted hereunder may be terminated by either Party upon written notice to the other Party". QNX can pull the plug at any time. Since they've done so twice in the past, there's a good chance that will happen again.
Now, if QNX is serious about this, the way to go is to use the licensing model Epic uses for Unreal Engine. Unreal Engine is behind most AAA game titles. The basic terms are that you can download the source and use it for anything you want, and there's no charge until you get the first $1 million in revenue from your product. Then Epic takes a 5% royalty.[2] This has been extremely successful for Epic. There's not much of a piracy problem, because if your game gets enough revenue to matter, it has enough visibility that their licensing people will notice. Meanwhile, there's a large pool of people using Unreal Engine.
That's the way to do it if you want more adoption of QNX. Take the Epic term sheet to your lawyers and management. And have them take a look at Unreal Engine's revenue growth vs. QNX.
As I once told a QNX sales rep, your problem isn't that you're being pirated. It's that you're being ignored.
[1] http://www.qnx.com/download/feature.html?programid=51624
[2] https://cdn2.unrealengine.com/UnrealEngine/faq/UnrealEngineE...
> Now, if QNX is serious about this, the way to go is to use the licensing model Epic uses for Unreal Engine. Unreal Engine is behind most AAA game titles. The basic terms are that you can download the source and use it for anything you want, and there's no charge until you get the first $1 million in revenue from your product. Then Epic takes a 5% royalty.[2] This has been extremely successful for Epic. There's not much of a piracy problem, because if your game gets enough revenue to matter, it has enough visibility that their licensing people will notice. Meanwhile, there's a large pool of people using Unreal Engine.
One option: Dual-license as GPLv3 (the 3 is important!) or commercial license. Hobbyists and FOSS projects will be quite happy to use a GPLv3 OS. The big commercial users - traditionally cars and other embedded uses - will not want to be legally obligated to give users the ability to install custom firmware (which GPLv3 basically requires), so they'll still pay for it. Everyone wins.
(IANAL, this is not legal advice, interpret licenses yourself.)
Shitty dx is baked into RIM/Blackberry's institutional DNA.
I had a long conversation with their engineering people way back before BB10 came out. At the time you had to apply to get access to the full blackberry SDK, and IIRC you also had to sign an NDA. Meanwhile Android and iOS were in full swing and wouldn't you know it, the platforms that had better developer experience, that prioritized making it easy to write apps, were successful.
Blackberry is just institutionally incapable of handling this sort of relationship with the community. It's that legacy telco "us vs them" mindset at the top of the org, and it filters down whether implicitly or explicitly.
Back before 2004, QNX could have still been relevant as there was still a lot of OS experimentation from the user/developer themsevels. They could have attracted enough people to carve a niche even in the desktop space at that time.
After beos failed, I played/developed with QNX until they pulled the rug. I was on it full time on my main dev machine. I loved it.
When they closed it I got severely burned to the point that I will not touch a any closed development platform. I see from the license they didn't change a bit.
Not that it matters anymore.. they're largely irrelevant today except for whatever existing markets they already have. It would be fooling to choose QNX today: we now have good alternatives, and all of them with open licenses.
Also I wonder how many applications really need more real time responsiveness than you can get out of Linux. We even have
If I use Linux I know I won't have to have a discussion about licensing, I know I won't get rug pulled, etc.
Also the ban on commercial use is heinous. I am going through this with Arangodb right now. I love the product, but I have no budget for a cloud instance they manage and I have no budget to talk with their sales people about a commercial license. I have several systems that use it (including one that's about 80% of a way to a "too big for free" database) and I don't know if their fate will be (a) open sourcing, (b) a product or (c) a system that makes money for me directly but for me the short path is to switch to postgres, not talk to people whose business model doesn't necessarily allow my business model.
For everyone else, your QNX comment from 2015: https://news.ycombinator.com/item?id=9872640
>QNX went open source.
Not open source. Those words have a specific definition[0], which QNX never met.
Even getting the licensing right isn't sufficient. They could license it as MIT today, close source it again tomorrow, and within a few releases no one would be using the MIT version.
Unless someone is interested in maintaining a full fork. It's the same reason Google can do whatever they want with Chromium even though it's technically open source. No one else has the resources/will to maintain it so there's no credible threat of a fork.
So it's not just me. I asked for a license to do pkgsrc package building on QNX, got rejected, and couldn't even get a human to respond to my messages with anything that didn't resemble a copied-and-pasted form response.
They gave the impression at the time that they really couldn't be bothered with open source. This just happened to be not long after 2010.
> As I once told a QNX sales rep, your problem isn't that you're being pirated. It's that you're being ignored.
Microsoft realized that a long time ago. That's why you could always get Windows for free if you knew where to look.
QNX will lose even more since linux merged the RT patches. There is almost no reason to use QNX on an embedded system where linux is also available.
It is sad. With GNU it could have been something interesting.
Unreal engine has certainly had its licensing issues.
I worked for a startup in Germany that was acquired by RIM/Blackberry in 2011. The company tried to get all the employees to sign new contracts for their existing roles and pay. The new contracts put severe IP limitations on everyone. All open source was forbidden. Many of us were very active in open source at the time. (I had worked for the Eclipse Foundation). A friend who wrote fiction was told he’d need written permission for each story he wanted to post or publish. They insisted that German engineers sign contracts where the binding language was English even though it was provided with a German translation. Many of us just left instead. My favorite line from the transition team sent from Canada was about how lucky we were going to be that they’d let us keep our awesome office in Munich because everyone at RIM worked in dark concrete dungeons. Yeah, how lucky we were that we could keep what we had.
Open anything is just completely foreign to that company’s DNA. I would not trust them an inch.

**Request**
Write out the material further on again, unchanged.

**Material**
/*
Calculated deprotonation enthalpies (gas phase, 298.15 K, ±0.5 kcal/mol)

CC1CCN(S(C)(=O)=O)CC1

{"ion_formed": "[CH2-]S(=O)(=O)N1CCC(C)CC1", "atom": "C", "deprotonation_enthalpy_kcal_per_mol": 366.4}

CC1CCN(S)CC1

{"ion_formed": "CC1CCN([S-])CC1", "atom": "S", "deprotonation_enthalpy_kcal_per_mol": 351.1}

* * *

Computed bond dissociation enthalpy by substituent (gas phase, 298.15 K, ±0.02 eV)

substituent	molecule	product	bond dissociation enthalpy (eV)
phenyl	O=[N+]([O-])CCCc1ccccc1	[CH2]C[N+](=O)[O-] + [CH2]c1ccccc1	3.464
methylthio	CSCCC[N+](=O)[O-]	[CH2]SC + [CH2]C[N+](=O)[O-]	3.600
dimethylamino	CN(C)CCC[N+](=O)[O-]	[CH2]N(C)C + [CH2]C[N+](=O)[O-]	3.610
cyano	N#CCCC[N+](=O)[O-]	[CH2]C#N + [CH2]C[N+](=O)[O-]	3.610
amino	NCCC[N+](=O)[O-]	[CH2]N + [CH2]C[N+](=O)[O-]	3.676
formyl	O=CCCC[N+](=O)[O-]	[CH2]C=O + [CH2]C[N+](=O)[O-]	3.678
mercapto	O=[N+]([O-])CCCS	[CH2]C[N+](=O)[O-] + [CH2]S	3.699
acetamido	CC(=O)NCCC[N+](=O)[O-]	[CH2]NC(C)=O + [CH2]C[N+](=O)[O-]	3.749
carboxy	O=C(O)CCC[N+](=O)[O-]	[CH2]C(=O)O + [CH2]C[N+](=O)[O-]	3.816
methoxycarbonyl	COC(=O)CCC[N+](=O)[O-]	[CH2]C(=O)OC + [CH2]C[N+](=O)[O-]	3.829
cyclopropyl	O=[N+]([O-])CCCC1CC1	[CH2]C[N+](=O)[O-] + [CH2]C1CC1	3.843
hydroxy	O=[N+]([O-])CCCO	[CH2]C[N+](=O)[O-] + [CH2]O	3.843
carbamoyl	NC(=O)CCC[N+](=O)[O-]	[CH2]C(N)=O + [CH2]C[N+](=O)[O-]	3.870
chloro	O=[N+]([O-])CCCCl	[CH2]C[N+](=O)[O-] + [CH2]Cl	3.893
2-hydroxyethyl	O=[N+]([O-])CCCCCO	[CH2]C[N+](=O)[O-] + [CH2]CCO	3.953
benzyl	O=[N+]([O-])CCCCc1ccccc1	[CH2]C[N+](=O)[O-] + [CH2]Cc1ccccc1	3.980
fluoromethyl	O=[N+]([O-])CCCCF	[CH2]C[N+](=O)[O-] + [CH2]CF	3.985
hydroxymethyl	O=[N+]([O-])CCCCO	[CH2]C[N+](=O)[O-] + [CH2]CO	3.990
propargyl	C#CCCCC[N+](=O)[O-]	C#CC[CH2] + [CH2]C[N+](=O)[O-]	4.005
fluoro	O=[N+]([O-])CCCF	[CH2]C[N+](=O)[O-] + [CH2]F	4.036

substituent	molecule	product	bond dissociation enthalpy (eV)
H	CN(C)C(=O)Cc1ccccc1	C[N]C + O=[C]Cc1ccccc1	3.948
carbamoyl	CN(CC(N)=O)C(=O)Cc1ccccc1	C[N]CC(N)=O + O=[C]Cc1ccccc1	3.952
carboxy	CN(CC(=O)O)C(=O)Cc1ccccc1	C[N]CC(=O)O + O=[C]Cc1ccccc1	3.974
methyl	CCN(C)C(=O)Cc1ccccc1	CC[N]C + O=[C]Cc1ccccc1	3.974
aminomethyl	CN(CCN)C(=O)Cc1ccccc1	C[N]CCN + O=[C]Cc1ccccc1	3.977
cyclopropyl	CN(CC1CC1)C(=O)Cc1ccccc1	C[N]CC1CC1 + O=[C]Cc1ccccc1	3.994
dimethylamino	CN(C)CN(C)C(=O)Cc1ccccc1	C[N]CN(C)C + O=[C]Cc1ccccc1	3.995
ethyl	CCCN(C)C(=O)Cc1ccccc1	CCC[N]C + O=[C]Cc1ccccc1	3.995
isopropyl	CC(C)CN(C)C(=O)Cc1ccccc1	C[N]CC(C)C + O=[C]Cc1ccccc1	3.995
ethynyl	C#CCN(C)C(=O)Cc1ccccc1	C#CC[N]C + O=[C]Cc1ccccc1	3.998
methoxy	COCN(C)C(=O)Cc1ccccc1	C[N]COC + O=[C]Cc1ccccc1	4.002
vinyl	C=CCN(C)C(=O)Cc1ccccc1	C=CC[N]C + O=[C]Cc1ccccc1	4.015
mercapto	CN(CS)C(=O)Cc1ccccc1	C[N]CS + O=[C]Cc1ccccc1	4.020
acetyl	CC(=O)CN(C)C(=O)Cc1ccccc1	C[N]CC(C)=O + O=[C]Cc1ccccc1	4.020
fluoro	CN(CF)C(=O)Cc1ccccc1	C[N]CF + O=[C]Cc1ccccc1	4.021
phenyl	CN(Cc1ccccc1)C(=O)Cc1ccccc1	C[N]Cc1ccccc1 + O=[C]Cc1ccccc1	4.033
methylsulfonyl	CN(CS(C)(=O)=O)C(=O)Cc1ccccc1	C[N]CS(C)(=O)=O + O=[C]Cc1ccccc1	4.036
chloro	CN(CCl)C(=O)Cc1ccccc1	C[N]CCl + O=[C]Cc1ccccc1	4.039
hydroxy	CN(CO)C(=O)Cc1ccccc1	C[N]CO + O=[C]Cc1ccccc1	4.047
methoxycarbonyl	COC(=O)CN(C)C(=O)Cc1ccccc1	C[N]CC(=O)OC + O=[C]Cc1ccccc1	4.094

substituent	molecule	product	bond dissociation enthalpy (eV)
tert-butyl	CC(C)(C)c1ccccc1C(C)(C)C	CC(C)(C)c1[c]cccc1C(C)(C)C + [H]	4.611
trifluoromethyl	CC(C)(C)c1ccccc1C(F)(F)F	CC(C)(C)c1[c]cccc1C(F)(F)F + [H]	4.736
isopropyl	CC(C)c1ccccc1C(C)(C)C	CC(C)c1ccc[c]c1C(C)(C)C + [H]	4.746
*/

**Reply**
Calculated deprotonation enthalpies (gas phase, 298.15 K, ±0.5 kcal/mol)

CC1CCN(S(C)(=O)=O)CC1

{"ion_formed": "[CH2-]S(=O)(=O)N1CCC(C)CC1", "atom": "C", "deprotonation_enthalpy_kcal_per_mol": 366.4}

CC1CCN(S)CC1

{"ion_formed": "CC1CCN([S-])CC1", "atom": "S", "deprotonation_enthalpy_kcal_per_mol": 351.1}

* * *

Computed bond dissociation enthalpy by substituent (gas phase, 298.15 K, ±0.02 eV)

substituent	molecule	product	bond dissociation enthalpy (eV)
phenyl	O=[N+]([O-])CCCc1ccccc1	[CH2]C[N+](=O)[O-] + [CH2]c1ccccc1	3.464
methylthio	CSCCC[N+](=O)[O-]	[CH2]SC + [CH2]C[N+](=O)[O-]	3.600
dimethylamino	CN(C)CCC[N+](=O)[O-]	[CH2]N(C)C + [CH2]C[N+](=O)[O-]	3.610
cyano	N#CCCC[N+](=O)[O-]	[CH2]C#N + [CH2]C[N+](=O)[O-]	3.610
amino	NCCC[N+](=O)[O-]	[CH2]N + [CH2]C[N+](=O)[O-]	3.676
formyl	O=CCCC[N+](=O)[O-]	[CH2]C=O + [CH2]C[N+](=O)[O-]	3.678
mercapto	O=[N+]([O-])CCCS	[CH2]C[N+](=O)[O-] + [CH2]S	3.699
acetamido	CC(=O)NCCC[N+](=O)[O-]	[CH2]NC(C)=O + [CH2]C[N+](=O)[O-]	3.749
carboxy	O=C(O)CCC[N+](=O)[O-]	[CH2]C(=O)O + [CH2]C[N+](=O)[O-]	3.816
methoxycarbonyl	COC(=O)CCC[N+](=O)[O-]	[CH2]C(=O)OC + [CH2]C[N+](=O)[O-]	3.829
cyclopropyl	O=[N+]([O-])CCCC1CC1	[CH2]C[N+](=O)[O-] + [CH2]C1CC1	3.843
hydroxy	O=[N+]([O-])CCCO	[CH2]C[N+](=O)[O-] + [CH2]O	3.843
carbamoyl	NC(=O)CCC[N+](=O)[O-]	[CH2]C(N)=O + [CH2]C[N+](=O)[O-]	3.870
chloro	O=[N+]([O-])CCCCl	[CH2]C[N+](=O)[O-] + [CH2]Cl	3.893
2-hydroxyethyl	O=[N+]([O-])CCCCCO	[CH2]C[N+](=O)[O-] + [CH2]CCO	3.953
benzyl	O=[N+]([O-])CCCCc1ccccc1	[CH2]C[N+](=O)[O-] + [CH2]Cc1ccccc1	3.980
fluoromethyl	O=[N+]([O-])CCCCF	[CH2]C[N+](=O)[O-] + [CH2]CF	3.985
hydroxymethyl	O=[N+]([O-])CCCCO	[CH2]C[N+](=O)[O-] + [CH2]CO	3.990
propargyl	C#CCCCC[N+](=O)[O-]	C#CC[CH2] + [CH2]C[N+](=O)[O-]	4.005
fluoro	O=[N+]([O-])CCCF	[CH2]C[N+](=O)[O-] + [CH2]F	4.036

substituent	molecule	product	bond dissociation enthalpy (eV)
H	CN(C)C(=O)Cc1ccccc1	C[N]C + O=[C]Cc1ccccc1	3.948
carbamoyl	CN(CC(N)=O)C(=O)Cc1ccccc1	C[N]CC(N)=O + O=[C]Cc1ccccc1	3.952
carboxy	CN(CC(=O)O)C(=O)Cc1ccccc1	C[N]CC(=O)O + O=[C]Cc1ccccc1	3.974
methyl	CCN(C)C(=O)Cc1ccccc1	CC[N]C + O=[C]Cc1ccccc1	3.974
aminomethyl	CN(CCN)C(=O)Cc1ccccc1	C[N]CCN + O=[C]Cc1ccccc1	3.977
cyclopropyl	CN(CC1CC1)C(=O)Cc1ccccc1	C[N]CC1CC1 + O=[C]Cc1ccccc1	3.994
dimethylamino	CN(C)CN(C)C(=O)Cc1ccccc1	C[N]CN(C)C + O=[C]Cc1ccccc1	3.995
ethyl	CCCN(C)C(=O)Cc1ccccc1	CCC[N]C + O=[C]Cc1ccccc1	3.995
isopropyl	CC(C)CN(C)C(=O)Cc1ccccc1	C[N]CC(C)C + O=[C]Cc1ccccc1	3.995
ethynyl	C#CCN(C)C(=O)Cc1ccccc1	C#CC[N]C + O=[C]Cc1ccccc1	3.998
methoxy	COCN(C)C(=O)Cc1ccccc1	C[N]COC + O=[C]Cc1ccccc1	4.002
vinyl	C=CCN(C)C(=O)Cc1ccccc1	C=CC[N]C + O=[C]Cc1ccccc1	4.015
mercapto	CN(CS)C(=O)Cc1ccccc1	C[N]CS + O=[C]Cc1ccccc1	4.020
acetyl	CC(=O)CN(C)C(=O)Cc1ccccc1	C[N]CC(C)=O + O=[C]Cc1ccccc1	4.020
fluoro	CN(CF)C(=O)Cc1ccccc1	C[N]CF + O=[C]Cc1ccccc1	4.021
phenyl	CN(Cc1ccccc1)C(=O)Cc1ccccc1	C[N]Cc1ccccc1 + O=[C]Cc1ccccc1	4.033
methylsulfonyl	CN(CS(C)(=O)=O)C(=O)Cc1ccccc1	C[N]CS(C)(=O)=O + O=[C]Cc1ccccc1	4.036
chloro	CN(CCl)C(=O)Cc1ccccc1	C[N]CCl + O=[C]Cc1ccccc1	4.039
hydroxy	CN(CO)C(=O)Cc1ccccc1	C[N]CO + O=[C]Cc1ccccc1	4.047
methoxycarbonyl	COC(=O)CN(C)C(=O)Cc1ccccc1	C[N]CC(=O)OC + O=[C]Cc1ccccc1	4.094

substituent	molecule	product	bond dissociation enthalpy (eV)
tert-butyl	CC(C)(C)c1ccccc1C(C)(C)C	CC(C)(C)c1[c]cccc1C(C)(C)C + [H]	4.611
trifluoromethyl	CC(C)(C)c1ccccc1C(F)(F)F	CC(C)(C)c1[c]cccc1C(F)(F)F + [H]	4.736
isopropyl	CC(C)c1ccccc1C(C)(C)C	CC(C)c1ccc[c]c1C(C)(C)C + [H]	4.746